Data.
____________
## Deprotonation enthalpies of OCCc1nnon1 (calculated, gas phase, 298.15 K, from a machine-learned potential, ±1.9 kJ/mol)

ion formed	atom	deprotonation enthalpy (kJ/mol)
[O-]CCc1nnon1	O	1521.9
____________

Task.
Write out the material above again, unchanged.

Answer.
## Deprotonation enthalpies of OCCc1nnon1 (calculated, gas phase, 298.15 K, from a machine-learned potential, ±1.9 kJ/mol)

ion formed	atom	deprotonation enthalpy (kJ/mol)
[O-]CCc1nnon1	O	1521.9


Liberia Baptist Theological Seminary

The Center of Theological Education in Africa


Brief History

Liberia Baptist Theological Seminary is an institution created and nurtured under the auspices of the Liberia Baptist Missionary and Educational Convention, Inc. During the current academic year LBTS we will continue to celebrate our fortieth year. We were established in March 1976.

When Liberian Baptists formed their convention in 1880 they were intentional in the hope that education would be an important part of their lives. They believed then and now that the Gospel is best served in cooperation of all human faculties: heart, soul, strength, and mind (see Luke 10:27). Steps toward Baptist educational institutions in Liberia began in 1887 with the establishment of Ricks Institute in Virginia. Other schools, primary and secondary in focus, followed.


The Mission of the Seminary

The mission of the Liberia Baptist Theological Seminary is to provide educational and professional training for men and women called to the vocation for practicing Christian ministry through the local church, and other arenas of Christian ministry.

The Vision of the Seminary

The vision of the Liberia Baptist Theological Seminary is to cultivate in our students, faculty, staff, and graduates an awareness of the demands of the Gospel that encompass “heart, soul, strength, and mind” (Luke 10:27) that, in turn, encourages a life of discipleship and service, locally and globally.

Our Identity and Faith

  • With Christians world-wide we share basic convictions. We worship God. We strive to follow Jesus. We commit to the study of the Bible in which we find the witness to the truths of God’s eternal activity as Creator, Redeemer, and Sustainer. We strive to become the Body of Christ, that is, the church, in word and deed.
  • With Baptists world-wide we affirm that every human is competent to approach God and find in God the grace that allows us to lead lives of service and hope. We affirm that faith in God through Jesus the Christ is the source of our being reconciled and, that through faith we are called to a holy vocation to “grow in the grace and knowledge of our Lord and Savior” (2 Peter 3:18).
  • Therefore, Liberia Baptist Theological Seminary strives to be a free and faithful learning community that
  • Worships God; Follows Jesus; Reads and studies the Bible; Engages the traditions in the history of the church; Nurtures the Body of Christ, which is the church; Upholds the prophetic demand to confront the world’s evils with hope; Seeks peace with justice for all; And supports the freedom of all humans to confess or deny faith in Christ.
  • We worship God as a dynamic presence in the world that creates, redeems, and sustains through the Godhead of Father/Son/Holy Spirit.
  • We strive to follow Jesus of Nazareth, whom we confess to be the Christ, the Son of the Living God.
  • We read the Bible as the authoritative witness to the power of the fullness of God in history in covenant with the seed of Abraham and Sarah, and their descendants, to be a light to the nations, which reached a defining pinnacle in the life, teaching, death, and resurrection of Jesus. We participate in the continuing adventure of being and becoming the Body of Christ, which is the church.
  • We know that history confirms the reality of evil in the world and, too, that evil prevails when good people do nothing (Edmund Burke).
  • We understand that the Gospel lived demands that disciples pursue peace and justice and, therefore, we strive to identify with the least of these in our one world who, too often, are neglected or devalued.
  • We resist efforts of those who would restrict the freedoms of women and men created in the image of God in order to coerce acceptance of cultural, social, and political limits upon a faithful reading of the Bible.
  • We embrace the local church as a lively representation of the Body of Christ that can and should join with other local churches in order to work together to bear witness to the Gospel and to promote the Gospel as a certain hope for this world and the world beyond.
  • We affirm that God alone is the author of grace and that God alone is judge. For that reason we respect the conscience of others, even those with whom we have significant disagreements. Our goal is to affirm what we believe, to declare it as clearly as we can, and to invite a conversation within our communities of faith and beyond about what the Gospel demands from followers of Jesus.


  • The Liberia Baptist Theological Seminary is an educational enterprise of the Liberia Baptist Missionary and Educational Convention, Inc.. The affairs of the institution are administered by the President under the under the governance of the Board of Trustees.
The current members of the Board of Trustees are, as follows:
Dea. Amb. Dee-Maxwell Kemayah, Sr. 
Judge Eva Mappy Morgan
H. E. Jewel Howard Taylor
Sis. Ophelia Hoff
Rev. Francis Horton
Rev. Arthur Gboe-Wehyee
Dea. Emmanuel B. James
Rev. Morris G. Siah, Sr.
Dea. Abraham Simmons
Rev. Dr. Calvin Birch
Rev. Trocon W. Langford
Rev. Dr. Pearl Browne-Bull
Rev. Ohato Blama
Momolu A Massaquoi, PhD
Rev. Dr. Samuel B. Reeves
The Seminary is a fully accredited degree-granting institution by the National Commission on Higher Education, Republic of Liberia, (NCHE/RL).

Also, in 1983, the two-degree programs (Bachelor of Art in Theology, Bachelor of Art in Religious Education) of the Institution were accredited by the Accrediting Council Theological Education in Africa (ACTEA) now the Association for Christian Theological Education in Africa.

In compliance with the standards and procedures of ACTEA, The Liberia Baptist Theological Seminary reviews its accreditation status every ten years. Currently, LBTS has a candidacy status with ACTEA and is striving toward full accreditation.